Which lines further on have "origin" in them? List them unchanged.

=====
Crystal structures of Dy2V2O7 (calculated, ±7 kJ/mol)

A) Fd-3m, 124.2 Å³ per formula unit, energy above the lowest 0.0 kJ/mol; a = 9.978 Å; origin choice 2
   Dy (0.000, 0.750, 0.250): 8 O at 2.16–2.44 Å
   V (0.000, 0.250, 0.250): 6 O at 1.94 Å
   O (0.625, 0.419, 0.125): 2 V at 1.94 Å, 2 Dy at 2.44 Å
   O (0.375, 0.875, 0.875): 4 Dy at 2.16 Å
B) Cm, 158.1 Å³ per formula unit, energy above the lowest 78.9 kJ/mol; a = 6.646 Å, b = 9.433 Å, c = 5.133 Å, β = 100.7 °
   Dy (1.000, 0.311, 0.501): 6 O at 2.20–2.29 Å
   V (0.260, 0.500, 0.099): 5 O at 1.77–2.48 Å
   V (0.747, 0.500, 0.902): 5 O at 1.80–2.39 Å
   O (0.270, 0.339, 0.288): 1 V at 1.79 Å, 2 Dy at 2.22–2.29 Å
   O (0.078, 0.500, 0.782): 2 V at 1.84–2.39 Å, 2 Dy at 2.29 Å
   O (0.918, 0.500, 0.225): 2 V at 1.82–2.48 Å, 2 Dy at 2.28 Å
   O (0.500, 0.500, 0.998): 2 V at 1.77–1.80 Å
   O (0.729, 0.339, 0.708): 1 V at 1.81 Å, 2 Dy at 2.20–2.26 Å


Crystal structures of BaSrDyWO6 (±6 kJ/mol)

a) P-1, 143.2 Å³ per formula unit, relative energy 0.4 kJ/mol
   Ba: 12 O at 2.74–3.44 Å
   Sr: 12 O at 2.57–3.29 Å
   Dy: 6 O at 2.19–2.28 Å
   W: 6 O at 1.93–2.00 Å
   O: 1 W at 1.93–2.00 Å, 1 Dy at 2.19–2.28 Å, 2 Sr at 2.57–3.29 Å, 2 Ba at 2.74–3.44 Å
b) F-43m, 144.4 Å³ per formula unit, relative energy 16.0 kJ/mol
   Ba: 12 O at 2.95 Å
   Sr: 12 O at 2.95 Å
   Dy: 6 O at 2.21 Å
   W: 6 O at 1.96 Å
   O: 1 W at 1.96 Å, 1 Dy at 2.21 Å, 2 Sr at 2.95 Å, 2 Ba at 2.95 Å
c) P2, 143.1 Å³ per formula unit, relative energy 0.0 kJ/mol
   Ba: 12 O at 2.66–3.41 Å
   Sr: 10 to 12 O at 2.53–3.27 Å
   Dy: 6 O at 2.20–2.27 Å
   W: 6 O at 1.93–2.00 Å
   O: 1 W at 1.93–2.00 Å, 1 Dy at 2.20–2.27 Å, 1 to 3 Ba at 2.66–3.41 Å, 1 to 3 Sr at 2.53–3.27 Å

* * *

Crystal structures (calculated, from a machine-learned potential, ±0.03 eV/atom)

### Na2Nb4Si7Ge4S5O48
Space group P1 (No. 1), 210 atoms in the conventional cell
Cell: a = 8.429 Å, b = 14.724 Å, c = 21.952 Å, α = 89.05 °, β = 89.39 °, γ = 89.56 °
Na: neighbours 6 O at 2.24–2.98 Å
Nb: neighbours 6 O at 1.81–2.29 Å
Si: neighbours 4 O at 1.58–1.67 Å
Ge: neighbours 5 to 6 O at 1.73–2.14 Å
S: neighbours 4 O at 1.41–1.52 Å
O: neighbours 0 to 1 Si at 1.58–1.67 Å, 0 to 1 Ge at 1.73–2.14 Å, 0 to 1 Nb at 1.81–2.29 Å, 0 to 1 Na at 2.24–2.98 Å, 0 to 1 S at 1.41–1.52 Å
Volume 907.9 Å³ per formula unit, formation energy -2.317 eV/atom

### Na10Nb4Si11Ge4SO48
Space group P1 (No. 1), 234 atoms in the conventional cell
Cell: a = 8.703 Å, b = 15.081 Å, c = 21.693 Å, α = 89.77 °, β = 89.76 °, γ = 89.90 °
Na: neighbours 6 to 8 O at 2.29–3.03 Å
Nb: neighbours 6 O at 1.87–2.09 Å
Si: neighbours 4 O at 1.59–1.66 Å
Ge: neighbours 5 to 6 O at 1.77–2.23 Å
S: neighbours 4 O at 1.46–1.48 Å
O: neighbours 0 to 1 S at 1.46–1.48 Å, 0 to 1 Ge at 1.77–2.23 Å, 0 to 1 Si at 1.59–1.66 Å, 0 to 3 Na at 2.29–3.03 Å, 0 to 1 Nb at 1.87–2.09 Å
Volume 949.0 Å³ per formula unit, formation energy -2.644 eV/atom

### Na7NbSi6Ge3O24
Space group P1 (No. 1), 123 atoms in the conventional cell
Cell: a = 8.693 Å, b = 8.694 Å, c = 21.384 Å, α = 89.79 °, β = 89.94 °, γ = 60.09 °
Na: neighbours 6 to 8 O at 2.25–3.02 Å
Nb: neighbours 6 O at 1.87–2.03 Å
Si: neighbours 4 O at 1.58–1.66 Å
Ge: neighbours 6 O at 1.82–1.96 Å
O: neighbours 1 Si at 1.58–1.66 Å, 0 to 1 Ge at 1.82–1.96 Å, 1 to 3 Na at 2.25–3.02 Å, 0 to 1 Nb at 1.87–2.03 Å
Volume 467.0 Å³ per formula unit, formation energy -2.621 eV/atom

### Na3NbSi3GeO12
Space group Cc (No. 9), 240 atoms in the conventional cell
=====

A) Fd-3m, 124.2 Å³ per formula unit, energy above the lowest 0.0 kJ/mol; a = 9.978 Å; origin choice 2